How many lines below contain "group"?

Crystal structures (computed, machine-learned potential, ±0.7 kcal/mol per atom)

LiCo2OF3
Space group C2/m (No. 12), 28 atoms in the conventional cell
Cell: a = 10.179 Å, b = 6.025 Å, c = 6.030 Å, β = 124.71 °
Li ×2 at 0.5000 0.5000 0.5000; neighbours 2 O at 2.02 Å, 4 F at 2.11 Å
Li ×2 at 0.5000 0.5000 0.0000; neighbours 6 F at 1.99–2.03 Å
Co ×4 at 0.8608 0.5000 0.0699; neighbours 1 O at 1.87 Å, 3 F at 1.98 Å
Co ×4 at 0.7500 0.2500 0.5000; neighbours 2 O at 1.94 Å, 4 F at 2.12–2.16 Å
O ×4 at 0.7404 0.5000 0.6937; neighbours 3 Co at 1.87–1.94 Å, 1 Li at 2.02 Å
F ×4 at 0.7383 0.5000 0.2333; neighbours 3 Co at 1.98–2.16 Å, 1 Li at 1.99 Å
F ×8 at 0.4974 0.7352 0.2395; neighbours 2 Co at 1.98–2.12 Å, 2 Li at 2.03–2.11 Å
Volume 76.0 Å³ per formula unit, formation energy -350 kcal/mol

Li8CoO5F
Space group P1 (No. 1), 30 atoms in the conventional cell
Cell: a = 5.345 Å, b = 5.682 Å, c = 8.405 Å, α = 98.28 °, β = 94.50 °, γ = 92.32 °
Li ×1 at 0.6588 0.7613 0.1317; neighbours 3 O at 1.86–2.01 Å, 1 F at 1.87 Å
Li ×1 at 0.1409 0.2712 0.6225; neighbours 3 O at 1.89–2.03 Å, 1 F at 1.90 Å
Li ×1 at 0.8302 0.4049 0.0620; neighbours 4 O at 1.87–2.09 Å
Li ×1 at 0.3341 0.9085 0.5666; neighbours 4 O at 1.88–2.08 Å
Li ×1 at 0.3216 0.5558 0.2063; neighbours 4 O at 1.90–2.06 Å
Li ×1 at 0.7985 0.0645 0.7005; neighbours 4 O at 1.87–2.05 Å
Li ×1 at 0.4992 0.8480 0.8759; neighbours 4 O at 1.97–2.33 Å, 1 F at 2.15 Å
Li ×1 at 0.9956 0.3387 0.3587; neighbours 4 O at 2.02–2.17 Å, 1 F at 2.09 Å
Li ×1 at 0.4853 0.1759 0.1357; neighbours 4 O at 1.99–2.26 Å
Li ×1 at 0.9767 0.6819 0.6472; neighbours 4 O at 1.97–2.38 Å
Li ×1 at 0.6878 0.4475 0.7878; neighbours 3 O at 1.90–2.02 Å, 1 F at 1.94 Å
Li ×1 at 0.2028 0.9431 0.2860; neighbours 3 O at 1.89–2.11 Å, 1 F at 1.90 Å
Li ×1 at 0.1599 0.5853 0.9549; neighbours 1 F at 1.86 Å, 3 O at 1.86–1.96 Å
Li ×1 at 0.6539 0.0836 0.4427; neighbours 1 F at 1.86 Å, 3 O at 1.87–1.99 Å
Li ×1 at 0.3551 0.2332 0.8719; neighbours 3 O at 1.82–1.95 Å, 1 F at 1.86 Å
Li ×1 at 0.8673 0.7201 0.3797; neighbours 3 O at 1.86–1.92 Å, 1 F at 1.88 Å
Co ×1 at 0.0113 0.0003 0.9638; neighbours 5 O at 1.88–2.20 Å
Co ×1 at 0.5104 0.4988 0.4738; neighbours 5 O at 1.88–2.09 Å
O ×1 at 0.6642 0.4789 0.2511; neighbours 6 Li at 1.87–2.16 Å, 1 Co at 2.09 Å
O ×1 at 0.1454 0.9930 0.7500; neighbours 6 Li at 1.86–2.33 Å, 1 Co at 1.98 Å
O ×1 at 0.8362 0.7021 0.9423; neighbours 5 Li at 1.88–2.09 Å, 1 Co at 1.88 Å
O ×1 at 0.3321 0.2008 0.4429; neighbours 5 Li at 1.87–2.10 Å, 1 Co at 1.88 Å
O ×1 at 0.3315 0.8445 0.0843; neighbours 6 Li at 1.86–2.06 Å, 1 Co at 2.20 Å
O ×1 at 0.8066 0.3535 0.5792; neighbours 6 Li at 1.89–2.17 Å, 1 Co at 2.02 Å
O ×1 at 0.6814 0.1615 0.9055; neighbours 6 Li at 1.82–2.26 Å, 1 Co at 2.08 Å
O ×1 at 0.2028 0.6490 0.4134; neighbours 6 Li at 1.86–2.38 Å, 1 Co at 1.95 Å
O ×1 at 0.1616 0.2983 0.0591; neighbours 1 Co at 1.88 Å, 5 Li at 1.90–1.99 Å
O ×1 at 0.6638 0.7994 0.5559; neighbours 5 Li at 1.87–1.99 Å, 1 Co at 1.88 Å
F ×1 at 0.3323 0.5045 0.7730; neighbours 5 Li at 1.86–2.15 Å
F ×1 at 0.8527 0.9917 0.2755; neighbours 5 Li at 1.86–2.09 Å
Volume 125.7 Å³ per formula unit, formation energy -708 kcal/mol

LiCo2OF3
Space group R3m (No. 160), 42 atoms in the conventional cell
Cell: a = 5.958 Å, c = 14.817 Å
Li ×3 at 0.3333 0.6667 0.1645; neighbours 6 F at 1.99–2.05 Å
Li ×3 at 0.0000 0.0000 0.1387; neighbours 1 O at 1.91 Å, 3 F at 1.94 Å
Co ×9 at 0.4960 0.9919 0.0010; neighbours 2 O at 1.95–1.98 Å, 4 F at 2.11–2.15 Å

3